Click here to see the stewardship report of January 29, for the weekends of January 7/8 and January 14/15. Note that these totals do not include Online Giving.
The traditional blessing of throats will take place after the 7:00 and 9:00 AM Masses this Friday, February 3, the Memorial of St. Blaise, Bishop and Martyr. flesh, given and received is this year’s National Marriage Week theme. Click here for more information, and to find out about special events scheduled in our parish for this week.
In addition to programs offered at the Francis House of Prayer, you are invited to St. Gregory the Great for a program of spiritual growth that will help deepen your prayer life and bring you closer to Our Lord. Click here for details on both the St. Gregory the Great offering and the Francis House of Prayer offerings.
/*
## Conformers (computed, isolated molecules, atoms numbered as in the SMILES, hydrogens last, ±0.004 eV)

### C[Si](C)(C)c1ccnc(CN[C@@H]2CCC[C@@H]3CCO[C@H]32)c1

| conformer | shape | energy above the lowest (eV) |
| --- | --- | --- |
| 1 | C1-Si2-C5-C6 -163°; N8-C9-C10-N11 69°; C9-C10-N11-C12 57°; C10-N11-C12-C13 -168°; N11 on C12 equatorial; C17 on C16 equatorial; O19 on C20 equatorial | 0.000 |
| 2 | C1-Si2-C5-C6 64°; N8-C9-C10-N11 62°; C9-C10-N11-C12 56°; C10-N11-C12-C13 -167°; N11 on C12 equatorial; C17 on C16 equatorial; O19 on C20 equatorial | 0.003 |
| 3 | C1-Si2-C5-C6 177°; N8-C9-C10-N11 66°; C9-C10-N11-C12 57°; C10-N11-C12-C13 -167°; N11 on C12 equatorial; C17 on C16 equatorial; O19 on C20 equatorial | 0.003 |
| 4 | C1-Si2-C5-C6 6°; N8-C9-C10-N11 -62°; C9-C10-N11-C12 -53°; C10-N11-C12-C13 -67°; N11 on C12 equatorial; C17 on C16 equatorial; O19 on C20 equatorial | 0.047 |
| 5 | C1-Si2-C5-C6 -4°; N8-C9-C10-N11 107°; C9-C10-N11-C12 -51°; C10-N11-C12-C13 -69°; N11 on C12 equatorial; C17 on C16 equatorial; O19 on C20 equatorial | 0.051 |

### C[Si](C)(C)c1ccnc(CN[C@@H]2CCC[C@H]3CCO[C@H]32)c1

| conformer | shape | energy above the lowest (eV) |
| --- | --- | --- |
| 1 | C1-Si2-C5-C6 106°; N8-C9-C10-N11 48°; C9-C10-N11-C12 56°; C10-N11-C12-C13 -171°; N11 on C12 equatorial; C17 on C16 axial; O19 on C20 equatorial | 0.000 |
| 2 | C1-Si2-C5-C6 167°; N8-C9-C10-N11 46°; C9-C10-N11-C12 66°; C10-N11-C12-C13 -149°; N11 on C12 axial; C17 on C16 equatorial; O19 on C20 axial | 0.058 |
| 3 | C1-Si2-C5-C6 88°; N8-C9-C10-N11 37°; C9-C10-N11-C12 -158°; C10-N11-C12-C13 -67°; N11 on C12 axial; C17 on C16 equatorial; O19 on C20 axial; hydrogen bond N11-H···N8 2.22 Å | 0.073 |
| 4 | C1-Si2-C5-C6 -173°; N8-C9-C10-N11 46°; C9-C10-N11-C12 -161°; C10-N11-C12-C13 -158°; N11 on C12 axial; C17 on C16 equatorial; O19 on C20 axial | 0.112 |
| 5 | C1-Si2-C5-C6 85°; N8-C9-C10-N11 131°; C9-C10-N11-C12 -49°; C10-N11-C12-C13 -59°; N11 on C12 axial; C17 on C16 equatorial; O19 on C20 axial | 0.113 |

### C[Si](C)(C)c1ccnc(N(O)CN)n1

| conformer | shape | energy above the lowest (eV) |
| --- | --- | --- |
| 1 | C1-Si2-C5-C6 -120°; N8-C9-N10-O11 -18°; C9-N10-O11-H26 17°; C9-N10-C12-N13 62°; N10-C12-N13-H29 -65°; hydrogen bond O11-H···N8 1.91 Å | 0.000 |
| 2 | C1-Si2-C5-C6 174°; N8-C9-N10-O11 165°; C9-N10-O11-H26 14°; C9-N10-C12-N13 64°; N10-C12-N13-H29 55°; hydrogen bond O11-H···N14 1.88 Å | 0.032 |
| 3 | C1-Si2-C5-C6 8°; N8-C9-N10-O11 -14°; C9-N10-O11-H26 11°; C9-N10-C12-N13 -162°; N10-C12-N13-H29 -59°; hydrogen bond O11-H···N8 1.87 Å | 0.053 |
| 4 | C1-Si2-C5-C6 121°; N8-C9-N10-O11 -164°; C9-N10-O11-H26 -13°; C9-N10-C12-N13 82°; N10-C12-N13-H29 -62°; hydrogen bond O11-H···N14 1.90 Å | 0.078 |
| 5 | C1-Si2-C5-C6 122°; N8-C9-N10-O11 -18°; C9-N10-O11-H26 16°; C9-N10-C12-N13 -82°; N10-C12-N13-H29 -58°; hydrogen bond O11-H···N8 1.91 Å | 0.078 |

### C[Si](C)(C)c1ccnc(S)n1

| conformer | shape | energy above the lowest (eV) |
| --- | --- | --- |
| 1 | C1-Si2-C5-C6 0°; N8-C9-S10-H23 0° | 0.000 |
| 2 | C1-Si2-C5-C6 180°; N8-C9-S10-H23 -180° | 0.043 |

-----

**Conformers, computed (isolated molecules, atoms numbered as in the SMILES, hydrogens last, ±0.4 kJ/mol)**

**O=[N+]([O-])[C@]1(F)C[C@@H](NC[C@@H](CO)c2nnsn2)SCS1**

{"conformer": "1", "shape": "O1-N2-C4-F5 -166°; C6-C7-N8-C9 -159°; C7-N8-C9-C10 -167°; N8-C9-C10-C11 60°; C9-C10-C11-O12 -72°; N2 on C4 equatorial; F5 on C4 axial; N8 on C7 axial; hydrogen bond O12-H···N8 1.98 Å", "energy_above_the_lowest_kj_per_mol": 0.0}
*/
The Polish Arts Club of Trenton announces the availability of $1,500 scholarships to qualified high school seniors of Polish Descent to assist in the pursuit of a college education. Click here for contact information.
The psychological and spiritual wounds of abortion can be sharp, deep, and crippling, and can affect both the mother and the father and grandparents. You may feel a deep numbness and may not be able to name the pain or recognize any of the symptoms. Rachel’s Vineyard’s Retreat is a chance for healing, through a supportive, non-judgmental process, in an atmosphere of confidentiality, understanding, and compassion. Click here for more information.
Thanks to all who have been so generous in contributing to the Christmas collection, the most important appeal of the year. If you have not yet made a gift, it would be most welcome! A total will be published soon and a report will be made on the disbursement of the funds.
Rediscover the love in your marriage. Tens of thousands of couples have healed their marriages through Retrouvaille (pronounced Retro-vy). If you know anyone who could benefit from this program, please pass this on. Click here for details and a helpful link.
Dine at the Red Robin restaurant in Hamilton Marketplace on January 31, and they will donate 15% of the proceeds to our school! Click here for details.
For the year 2023, the Mercer County Federation of Holy Name Societies is again offering a scholarship to a graduating high school senior. Click here for details.
The parish CARE program meets on the last Wednesday of every month, from September through May, at 7:00 PM in the Church Meeting Room at Our Lady of Sorrows. Click here for more information.
The Week of Prayer for Christian Unity begins this Wednesday, January 18 and ends on January 21. It is an observance that has been held annually for over a century. For more information on this year's theme, click here.